Industry News

The piece is interrupted here by a table of results:
~~~
Computed geometry (gas phase, Å, at the energy minimum):

21
C11H9N
H -3.204 0.281 2.315
C 2.344 0.714 -1.923
H -1.210 1.423 1.388
N 1.086 1.485 0.440
C -0.527 -0.290 0.310
C -1.882 -2.281 0.541
H 3.661 2.380 -1.534
H -3.630 -2.098 1.775
H -2.054 -3.323 0.312
H 2.463 3.000 0.551
H -0.081 -2.186 -0.606
C -0.771 -1.633 0.015
C 1.246 0.016 -1.444
C 0.646 0.423 -0.249
C 2.139 2.150 -0.035
C 2.809 1.805 -1.202
H 2.820 0.416 -2.846
C -2.523 -0.258 1.672
C -2.765 -1.594 1.368
H 0.844 -0.818 -2.000
C -1.411 0.388 1.152

Structure: c1ccc(-c2ccccn2)cc1 (2-phenylpyridine)
~~~

Do You Know What Asbestos Smells Like?

… No, You Don’t… Nobody Does

Conformers, calculated (isolated molecules, atoms numbered as in the SMILES, hydrogens last, ±0.004 eV)

**CC(C)(C)c1cccc(/C=C/C(F)F)c1**

conformer: shape | relative energy (eV)
1: C1-C2-C5-C6 1°; C8-C9-C10-C11 5°; C10-C11-C12-F13 -123° | 0.000
2: C1-C2-C5-C6 1°; C8-C9-C10-C11 -172°; C10-C11-C12-F13 121° | 0.003
3: C1-C2-C5-C6 179°; C8-C9-C10-C11 170°; C10-C11-C12-F13 -6° | 0.032
4: C1-C2-C5-C6 -180°; C8-C9-C10-C11 10°; C10-C11-C12-F13 6° | 0.035

**CC(C)(C)c1cccc(/C=C\C(F)F)c1**

1: C1-C2-C5-C6 4°; C8-C9-C10-C11 -141°; C10-C11-C12-F13 -101° | 0.000
2: C1-C2-C5-C6 178°; C8-C9-C10-C11 142°; C10-C11-C12-F13 101° | 0.009
3: C1-C2-C5-C6 -59°; C8-C9-C10-C11 -39°; C10-C11-C12-F13 100° | 0.021
4: C1-C2-C5-C6 -119°; C8-C9-C10-C11 39°; C10-C11-C12-F13 142° | 0.024


## Computed bond strengths (isolated molecules, 298.15 K, ±2 kJ/mol)

### CN(C)CCCP(C)(C)=O

bond: radicals formed | bond dissociation enthalpy (kJ/mol)
- C-N: [CH3] + C[N]CCCP(C)(C)=O | 325.9
- C-N: C[N]C + [CH2]CCP(C)(C)=O | 335.5
- C-C: [CH2]N(C)C + [CH2]CP(C)(C)=O | 338.4
- C-P: CN(C)CCC[P](C)=O + [CH3] | 356.3
- C-P: [CH2]CCN(C)C + C[P](C)=O | 358.5
- C-C: [CH2]CN(C)C + [CH2]P(C)(C)=O | 376.3
- C-H: CN(C)[CH]CCP(C)(C)=O + [H] | 382.1
- C-H: [CH2]N(C)CCCP(C)(C)=O + [H] | 385.6
- C-H: CN(C)CC[CH]P(C)(C)=O + [H] | 404.5
- C-H: CN(C)C[CH]CP(C)(C)=O + [H] | 405.9
- C-H: [CH2]P(C)(=O)CCCN(C)C + [H] | 430.1

### C=CC(C=C)OC=CC1CC1

- C-O: C=C[CH]C=C + [O]C=CC1CC1 | 142.9
- C-H: C=C[C](C=C)OC=CC1CC1 + [H] | 320.4
- C-C: [CH]=C + C=C[CH]OC=CC1CC1 | 347.3
- C-H: C=CC(C=C)OC=C[C]1CC1 + [H] | 398.1
- C-O: C=CC([O])C=C + [CH]=CC1CC1 | 420.5
- C-H: C=CC(C=C)OC=[C]C1CC1 + [H] | 452.0
- C-H: C=CC(C=C)OC=CC1[CH]C1 + [H] | 455.3
- C-H: C=CC(C=C)O[C]=CC1CC1 + [H] | 457.0
- C-H: C=[C]C(C=C)OC=CC1CC1 + [H] | 461.1
- C-H: [CH]=CC(C=C)OC=CC1CC1 + [H] | 466.9
- C-C: [CH]=COC(C=C)C=C + [CH]1CC1 | 467.8


Isomers (computed, gas phase, 298.15 K):

C11H8N2O3 (±3 kJ/mol)

isomer,ΔH relative to the lowest isomer listed (kJ/mol)
N#Cc1ccc(/C=C/C(=O)C[N+](=O)[O-])cc1,0
N#Cc1ccc([C@H](C=O)/C=C/[N+](=O)[O-])cc1,37
C#CC[C@](O)(C#N)c1ccc([N+](=O)[O-])cc1,130

C8H11ClO (±0.8 kJ/mol)

isomer,ΔH relative to the lowest isomer listed (kJ/mol)
C=C[C@H]1C[C@H](Cl)CCC1=O,0
C=C[C@H]1C[C@@H](Cl)CCC1=O,3

C10H12FN3O2 (±1.1 kJ/mol)

isomer,ΔH relative to the lowest isomer listed (kJ/mol)
Cc1cc(/C=N/O)c(F)nc1OC/C=C\N,0
Cc1cc(/C=N\O)c(F)nc1OC/C=C\N,7
Cc1cc(/C=N/O)c(F)nc1OC/C=C/N,9
Cc1cc(/C=N\O)c(F)nc1OC/C=C/N,18

C12H12O (±1 kJ/mol)

isomer,ΔH relative to the lowest isomer listed (kJ/mol)
C1=C([C@H]2CO2)C[C@@H]1c1ccccc1,0
C1=C([C@H]2CO2)C[C@H]1c1ccccc1,0

C9H14O (±1.9 kJ/mol)

isomer,ΔH relative to the lowest isomer listed (kJ/mol)
CC(C)[C@H]1CC=CC(=O)C1,0
C1CC[C@H]2[C@H](C1)C[C@H]1O[C@@H]21,59
OCCC1=C[C@H]2CC[C@@H]1C2,63
CC(C)CC(=C=O)C1CC1,141
C#CC[C@H]1CC[C@H](CO)C1,160
C=C(C)C(=C)CO/C=C/C,169
C=C(/C=C/CO)C1CCC1,173
C=CCC(=C)CO/C=C/C,190

C11H16O2 (±2 kJ/mol)

isomer,ΔH relative to the lowest isomer listed (kJ/mol)
COCOc1cccc(C(C)C)c1,0
CO[C@H](CO)CCc1ccccc1,3
C=CC[C@H](C=C)C[C@H](C=C)C(=O)O,63
C=C[C@H](OC/C=C/C1CC1)C(C)=O,193

C10H19NO2 (±2 kJ/mol)

isomer,ΔH relative to the lowest isomer listed (kJ/mol)
COC(=O)[C@H]1CCC[C@@H](C(C)C)N1,0
CC(=O)OC1CCN(C(C)C)CC1,1
C[C@]1(C(=O)CCO)CCCC[C@@H]1N,12
C=C[C@H](OC(=O)CN(C)C)C(C)C,106
CN(CC(C)(C)C)C(=O)C[C@H]1CO1,117

C14H25F3OSi (±1.2 kJ/mol)

isomer,ΔH relative to the lowest isomer listed (kJ/mol)
C[Si](C)(C)C1(C[C@H]2CCC[C@@H](OC(F)(F)F)C2)CC1,0

Faithful readers of this web log, or “blog” as the kids say, are aware of several things other people may not know:

  • A web log is called a “blog”
  • This blog exists
  • “I” before “E,” except after “C,” or when sounded as “A” (as in NEIGHBOR and WEIGH)
  • Asbestos is ugly
  • Asbestos is still legal in the United States
  • You can’t mine or manufacture with asbestos in the U.S., but you can import products that contain asbestos
  • And Man, do they ever!
  • You can view this blog on your computer or other electronic device
  • But not your toaster, even if it’s electronic
  • Asbestos is dangerous
  • Well, not all the time… if it’s left undisturbed in its manufactured state, such as in your wall boards, ceiling tiles, pipe insulation, or a host of other building materials, asbestos is not dangerous
  • But if those products DO get disturbed, such as by a small (or big) house fire, a burst pipe, or a bad DIY project, whoa Nelly
  • We say “whoa Nelly” because asbestos, being basically an ugly rock, breaks up when it’s disturbed into little airborne shards o’death
  • We say “shards o’death” because if you breathe in enough of these little shards, they can impale themselves in your lungs and give you types of cancer that you can’t recover from
  • We say “can’t recover from” because mesothelioma, one of the main cancers which asbestos has been proven to cause, is incurable.
  • Whoa, Nelly.
  • The staff at Asbestos Abatement, Inc., aside from being supreme experts in solving airborne asbestos problems, is distractingly attractive by all objective measures
  • Though we have no idea what you think, we think that asbestos abatement costs less than you think
  • It certainly is worth the cost, considering it could save your life
  • Makeup – especially makeup that includes talcum powder – often contains asbestos
  • When asbestos shows up in your home in powder form, it’s already “disturbed”
  • Throw it away!
  • Lots of other imported products also contain sneakily-included asbestos, such as your teenage daughter’s faux jewelry.
  • Seriously!
  • Whoa, Nelly.
  • The word “asbestos” contains only one “a,” and includes an “o” near the end
  • You can’t see microscopic stuff without a microscope… which is where the term “microscopic” comes from
  • Airborne asbestos particles are microscopic.

Finally, near the end here, we get to the main point of this particular web log, or “blog,” article.  And that is, airborne asbestos is super dangerous because it can sneak up on you.  You can’t see it coming.  (See that one point, above, about airborne asbestos being microscopic.)

But… you also can’t SMELL it coming!  Airborne asbestos has no odor of any kind.  So if you think you smell asbestos in your air, you’re smelling something else.

No, you can’t smell asbestos, like you can a gas leak or other dangerous stuff in your air.  You also can’t feel it, taste it, or hear it.  If you think you’re feeling, tasting, or hearing asbestos in your air, you’re feeling, tasting, or hearing something else.

The only thing you can do is suspect that you might have shards of cancer-causing asbestos in your air, possibly because your teenage daughter tried to hide her faux jewelry expense by tossing the stuff into the fireplace, or because you experienced a house fire, a plumbing mishap, or a bad DIY project.

If you suspect you have asbestos in your air, your best bet is to have the place professionally tested.  We don’t do the testing ourselves – it’s a conflict of interest – and that’s one more thing faithful readers of this web log, or “blog,” are aware of.  But we can refer you to a great testing company, and if they sniff out a problem (so to speak), we’ll do what it takes to make your air asbestos free.  It’s what we do!